東京大学大学院 情報学環・学際情報学府 The University of Tokyo III/GSII


November 17, 2007

日韓シンポジウム(2007) “The New Trends of Socio-information in East Asia”2007 UT-SNU Symposium "The New Trends of Socio-information in East Asia"

Date:Nov. 16-17, 2007
Venue:The University of Tokyo

Participant & Program:

Faculty Session 1 The Socio-Politics of Media Society
Gabriella COREMAN (New York University)
“The View from Computer Hacking: (New) Media Technologies and the (Older) Ethics of Liberalism”

Sang Jung KANG/姜尙中 (UT)
“Media and Politics in Northeast Asia”

What follows is simulation data that someone left in the piece.
____________
## Solid-state reactions, energies at 0 K (computed, machine-learned potential)

BeI2 + ZnF2 ⟶ BeF2 + ZnI2   -2.79 ± 0.04 eV
6 AgCl + Al2Te3 ⟶ 3 Ag2Te + 2 AlCl3   -5.00 ± 0.5 eV
Cs2S + MgTe ⟶ Cs2Te + MgS   -1.27 ± 0.15 eV


3 Rb2Te + 2 LaI3 -> 6 RbI + La2Te3   -518 ± 50 kJ/mol
3 BeI2 + Zn3N2 -> Be3N2 + 3 ZnI2   -599 ± 50 kJ/mol
Zr3N4 + 3 HfBr4 -> 3 ZrBr4 + Hf3N4   -19 ± 70 kJ/mol
3 ZnTe + La2Se3 -> 3 ZnSe + La2Te3   46 ± 30 kJ/mol
6 NaF + Lu2Se3 -> 3 Na2Se + 2 LuF3   13 ± 50 kJ/mol
NaI + AgBr -> NaBr + AgI   -34 ± 3 kJ/mol
2 Na2S + ZrI4 -> 4 NaI + ZrS2   -422 ± 20 kJ/mol
Na2S + 2 RbF -> 2 NaF + Rb2S   -17 ± 15 kJ/mol


6 NaBr + Cd3N2 ⟶ 2 Na3N + 3 CdBr2   1144 ± 60 kJ/mol
Na2S + MgSe ⟶ Na2Se + MgS   -39 ± 14 kJ/mol
2 Na2Te + HfS2 ⟶ 2 Na2S + HfTe2   128 ± 30 kJ/mol


Li3N + LuCl3 → 3 LiCl + LuN   -118 ± 6 kcal/mol
2 Ga2Te3 + 3 HfSe2 → 2 Ga2Se3 + 3 HfTe2   36 ± 13 kcal/mol
Rb2O + SrI2 → 2 RbI + SrO   -88 ± 2 kcal/mol
BeI2 + CdCl2 → BeCl2 + CdI2   -24 ± 1 kcal/mol
3 BeSe + Nd2O3 → 3 BeO + Nd2Se3   -115 ± 8 kcal/mol
ZrTe2 + HfSe2 → ZrSe2 + HfTe2   4 ± 4 kcal/mol
3 CaO + 2 LaBr3 → 3 CaBr2 + La2O3   -31 ± 5 kcal/mol
6 KF + Ga2S3 → 3 K2S + 2 GaF3   112 ± 9 kcal/mol
3 RbCl + LuBr3 → 3 RbBr + LuCl3   -10 ± 1.7 kcal/mol
SrF2 + BaCl2 → SrCl2 + BaF2   11 ± 1 kcal/mol


Numbers of F neighbours of Ge, 57 sites with F alone (calculated, machine-learned potential)

neighbours,share
6,60%
3,21%
4,16%
other,4%

* * *

Mixtures of solids and their lowest-energy products at 0 K

16 GeF2 + 8 CeF4 -> Ge + 8 CeF3 + 5 Ge3F8   -1084 ± 80 kJ/mol
DyBr3 + RhBr3: no products of lower energy found
2 NaF + Eu -> 2 Na + EuF2   -53 ± 10 kJ/mol
Li2Se + In2Se3 -> 2 LiInSe2   -61 ± 20 kJ/mol

* * *

GeF2 + Zn -> Ge + ZnF2
Formation energies (kJ/mol): GeF2 -626.4; Zn 0.0; Ge 0.0; ZnF2 -772.5.
ΔE = 1×(0.0) + 1×(-772.5) − 1×(-626.4) − 1×(0.0) ≈ -146 ± 8 kJ/mol

Ac2S3 + 3 Nd -> 2 Ac + 3 NdS
Formation energies (kJ/mol): Ac2S3 -1200; Nd 0; Ac 0; NdS -458.
ΔE = 2×(0) + 3×(-458) − 1×(-1200) − 3×(0) = -174 ± 70 kJ/mol

NiI2 + SrI2: no products of lower energy found

TiO2 + Ir: no products of lower energy found


Crystal structures of CuAl6H16P4O28 (calculated, ±7 meV/atom)

1) P-1, 453.0 Å³ per formula unit, relative energy 0 meV/atom; a = 7.371 Å, b = 7.596 Å, c = 9.855 Å, α = 68.4 °, β = 69.7 °, γ = 65.1 °
   Al: 6 O at 1.81–2.02 Å
   Cu: 6 O at 1.90–2.44 Å
   P: 4 O at 1.52–1.54 Å
   H: 1 O at 0.97–0.98 Å
   O: 0 to 1 P at 1.52–1.54 Å, 1 to 2 Al at 1.81–2.02 Å, 0 to 2 H at 0.97–0.98 Å, 0 to 1 Cu at 1.90–2.44 Å

2) P-1, 500.8 Å³ per formula unit, relative energy 284 meV/atom; a = 7.670 Å, b = 7.870 Å, c = 10.202 Å, α = 84.8 °, β = 68.3 °, γ = 61.7 °
   Al: 4 to 5 O at 1.71–2.04 Å
   Cu: 4 O at 1.91–2.00 Å
   P: 4 O at 1.51–1.56 Å
   H: 0 to 1 O at 0.96–1.01 Å, 0 to 1 H at 0.73 Å
   O: 0 to 1 P at 1.51–1.56 Å, 0 to 2 Al at 1.71–2.04 Å, 0 to 2 H at 0.96–1.01 Å, 0 to 1 Cu at 1.91–2.00 Å, 0 to 1 O at 1.43 Å

Crystal structures of CuAlCl4 (±0.9 kcal/mol)

A) Pna2_1, 144.3 Å³ per formula unit, energy above the lowest 0.3 kcal/mol; a = 12.656 Å, b = 7.523 Å, c = 6.063 Å
   Al (0.915, 0.250, 0.444): 4 Cl at 2.14 Å
   Cu (0.837, 0.998, 0.937): 4 Cl at 2.34–2.36 Å
   Cl (0.912, 0.256, 0.090): 1 Al at 2.14 Å, 1 Cu at 2.35 Å
   Cl (0.927, 0.745, 0.065): 1 Al at 2.14 Å, 1 Cu at 2.35 Å
   Cl (0.836, 0.013, 0.552): 1 Al at 2.14 Å, 1 Cu at 2.34 Å
   Cl (0.662, 0.982, 0.070): 1 Al at 2.14 Å, 1 Cu at 2.36 Å
____________


Faculty Session 2 Communication, Body and the Media
Aram SINNREICH, Mark LATONERO, Marissa GLUCK (New York University)
“Remix Goes Mainstream: Emerging Attitudes about the Reappropriation of Media Content”

Sugmin YOUN/윤석민 (SNU)
“The Structure of Social Communication and Changes in Media”


Faculty Session 3 The Information Environment in East Asia
Joong Seek LEE/이중식 (SNU)
“Dis-Accoustic Behavior Analysis of Internet Radio Player: Case of KBS Kong”

Hideyuki TANAKA/田中秀幸, Masahiro FUJIWARA/藤原正弘 (UT)
“An Analysis of the Business Structure in Japan’s Mobile Internet”


Student Session 1 TV Politics
Takahiro KAWAZU (UT)
“‘Sex and the City’ and its Female White-Collar Audience in Tokyo: An Ethnography and Sociological Analysis”

Alexandra HAMBELTON (UT)
“The Near, the Far and the even Further: Images of Foreign Celebrities on Japanese Television”

Jee Yun OH, Sung Dong CHO (SNU)
“Channel-Repertoire Compositions and Characteristics in a Multi-Channel Era: Using an AGB Nielsen People-Meter Date in Korea”

Ji Hyeon KIM (SNU)
“Estimating Program Characteristics and Consumer Preferences: Using the AGB Nielsen People-Meter Data”

Jung Min KWON (SNU)
“Construction of Gender Identity in the Commodity Feminism: Case Study of the Korean Woman-Targeting Channel ‘Onstyle'”


Student Session 2 Information/Communication
Alice E MARWICK (New York University)
“L33t Phreaks and Power Sellers: Locating Status in Social Media”

Takashi KASHIMA (UT)
“The Design of What?: Possibilities of the Communication Design and Difficulties of the Media Literacy”

Nami OHI (UT)
“Cognition as Communication: The Accursed Share by Georges Bataille as a Contribution to the Study of Fundamental Informatics”

Mengyu LI (UT)
“A Comparison Study of Chinese Journalism Education in the Period of Emergence and Early Development (1919-1949) and in the Period of Market Economy (1990-Today)”

Pasted in at this point: calculated results
Relaxed crystal structures (computed, machine-learned potential, ±0.05 eV per atom)

### KCoCu3Se4
Space group P-43m (No. 215), 9 atoms in the conventional cell
Cell: a = 5.961 Å
K ×1; neighbours 4 Se at 2.90 Å
Co ×1; neighbours 4 Se at 2.26 Å
Cu ×3; neighbours 4 Se at 2.49 Å
Se ×4; neighbours 1 Co at 2.26 Å, 3 Cu at 2.49 Å, 1 K at 2.90 Å
Volume 211.8 Å³ per formula unit, formation energy -2.75 eV per formula unit

---

### Dy2Te3
Space group Fddd (No. 70), 80 atoms in the conventional cell
Cell: a = 8.653 Å, b = 12.192 Å, c = 25.897 Å
Dy ×16; neighbours 6 Te at 3.05 Å, 8 Dy at 4.30–4.34 Å
Dy ×16; neighbours 6 Te at 3.04–3.06 Å, 7 Dy at 4.30–4.34 Å
Te ×16; neighbours 4 Dy at 3.05–3.06 Å
Te ×32; neighbours 4 Dy at 3.04–3.06 Å
Volume 170.8 Å³ per formula unit, formation energy -8.27 eV per formula unit

---

### La4Pb2Bi
Space group I-42d (No. 122), 28 atoms in the conventional cell
Cell: a = 9.773 Å, c = 9.749 Å
La ×16; neighbours 4 Pb at 3.23–3.53 Å, 2 Bi at 3.26–3.53 Å, 11 La at 3.74–4.67 Å
Bi ×4; neighbours 8 La at 3.26–3.53 Å
Pb ×8; neighbours 8 La at 3.23–3.53 Å
Volume 232.8 Å³ per formula unit, formation energy -6.46 eV per formula unit

---

### K2Ag9Al11Si13O48
Space group P1 (No. 1), 83 atoms in the conventional cell
Cell: a = 12.049 Å, b = 12.165 Å, c = 12.783 Å, α = 89.95 °, β = 89.47 °, γ = 89.99 °
K: neighbours 4 to 12 O at 2.62–3.34 Å, 0 to 3 Si at 2.89–2.92 Å
Al: neighbours 4 O at 1.66–1.81 Å
Si: neighbours 4 O at 1.56–1.68 Å, 0 to 1 K at 2.89–2.92 Å
Ag: neighbours 3 to 4 O at 2.22–2.73 Å
O: neighbours 0 to 2 Si at 1.56–1.68 Å, 0 to 2 Ag at 2.22–2.73 Å, 0 to 2 Al at 1.66–1.81 Å, 0 to 2 K at 2.62–3.34 Å
Volume 1873.7 Å³ per formula unit, formation energy -219.39 eV per formula unit

Relaxed crystal structures (±1.2 kcal/mol per atom)

### LiAl2
Space group Fd-3m (No. 227), 48 atoms in the conventional cell, origin choice 2
Cell: a = 9.586 Å
Li ×16 at 0.0000 0.5000 0.5000
Al ×32 at 0.2745 0.7745 0.7745
Volume 55.1 Å³ per formula unit, formation energy 18 kcal/mol

---

### CuCO3
Space group P-6 (No. 174), 15 atoms in the conventional cell
Cell: a = 7.687 Å, c = 3.328 Å
Cu ×3 at 0.9923 0.3612 0.0000
C ×1 at 0.3333 0.6667 0.5000
C ×1 at 0.0000 0.0000 0.0000
C ×1 at 0.6667 0.3333 0.0000
O ×3 at 0.0938 0.9017 0.0000
O ×3 at 0.1473 0.5286 0.5000
O ×3 at 0.4989 0.3296 0.0000
Volume 56.8 Å³ per formula unit, formation energy -126 kcal/mol

---

### Pr3Ni8Al
Space group P6_3/mmc (No. 194), 24 atoms in the conventional cell
Cell: a = 5.130 Å, c = 16.221 Å
Pr ×4 at 0.3333 0.6667 0.9536
Pr ×2 at 0.3333 0.6667 0.7500
Al ×2 at 0.0000 0.0000 0.5000
Ni ×12 at 0.1676 0.8324 0.3731
Ni ×2 at 0.3333 0.6667 0.2500
Ni ×2 at 0.0000 0.0000 0.2500
Volume 184.8 Å³ per formula unit, formation energy -103 kcal/mol

---

### Ba2YBr7
Space group P2_1 (No. 4), 40 atoms in the conventional cell
Cell: a = 7.380 Å, b = 14.228 Å, c = 13.102 Å, β = 97.93 °
Ba ×2 at 0.2649 0.5344 0.2253
Ba ×2 at 0.2626 0.1304 0.3666
Ba ×2 at 0.2383 0.7857 0.8681
Ba ×2 at 0.1814 0.3646 0.7739
Y ×2 at 0.3567 0.8467 0.4491
Y ×2 at 0.2950 0.0766 0.9590
Br ×2 at 0.4799 0.7100 0.1163
Br ×2 at 0.4346 0.4376 0.0146
Br ×2 at 0.4469 0.5028 0.4689
Br ×2 at 0.3915 0.1658 0.1412
Br ×2 at 0.3378 0.2446 0.5862
Br ×2 at 0.3513 0.7542 0.6315
Br ×2 at 0.3860 0.9299 0.2580
Br ×2 at 0.2570 0.0087 0.7577
Br ×2 at 0.1272 0.3339 0.2846
Br ×2 at 0.0972 0.5831 0.7957
Br ×2 at 0.1242 0.7096 0.3523
Br ×2 at 0.9951 0.7005 0.0776
Br ×2 at 0.0389 0.9510 0.4498
Br ×2 at 0.9605 0.4431 0.0087
-- end --


Student Session 3 Online Communication
Ye Rheen HA, Seol KI, Soo Ah KIM (SNU)
“Discussion on the Discourse of ‘User-Created Contents’ in South Korea”

“Towards Europeanized National Public Spheres in Romania and Italy: The Online Journalism between Rationalization Predictions and Xenophobia”

David PARISI (New York University)
“Playing the Interface: Video Games as Bodily Habit”


Student Session 4 Media History
Jun ABE (UT)
“Grave as a Medium: From the Perspective of Japanese ‘Soutai’ Culture”

Pasted in at this point: simulation data
<<<
BaGd2Q4 in Pnma (No. 62): Q = O, S and Se (computed, from a machine-learned potential, ±0.03 eV per atom)

{"compound": "BaGd2O4", "a (Å)": "10.417", "b (Å)": "3.501", "c (Å)": "12.205", "volume per formula unit (Å³)": "111.3", "Q–Gd distance (Å)": "2.27", "formation energy (eV per formula unit)": "-25.02"}
{"compound": "BaGd2S4", "a (Å)": "12.181", "b (Å)": "4.058", "c (Å)": "14.567", "volume per formula unit (Å³)": "180.0", "Q–Gd distance (Å)": "2.72", "formation energy (eV per formula unit)": "-17.15"}
{"compound": "BaGd2Se4", "a (Å)": "12.703", "b (Å)": "4.201", "c (Å)": "15.165", "volume per formula unit (Å³)": "202.3", "Q–Gd distance (Å)": "2.84", "formation energy (eV per formula unit)": "-15.86"}


LGe2 in I4_1/amd (No. 141): L = La, Pr, Nd and Gd (±5 kJ/mol per atom)

compound  a (Å)  c (Å)   volume per formula unit (Å³)  L–Ge distance (Å)  formation energy (kJ/mol)
LaGe2     4.223  15.701  70.0                          3.25               -208
PrGe2     4.104  15.892  66.9                          3.17               -203
NdGe2     4.070  15.963  66.1                          3.15               -199
GdGe2     3.971  16.299  64.2                          3.09               -173


TH16O10 in C2/c (No. 15): T = Ca, Sr and Ba (±1.2 kcal/mol per atom)

| compound | a (Å) | b (Å) | c (Å) | β (°) | volume per formula unit (Å³) | T–O distance (Å) | energy of formation (kcal/mol) |
| --- | --- | --- | --- | --- | --- | --- | --- |
| CaH16O10 | 8.698 | 8.714 | 10.833 | 90.4 | 205.3 | 2.47 | −776 |
| SrH16O10 | 8.889 | 8.900 | 11.034 | 90.3 | 218.2 | 2.60 | −778 |
| BaH16O10 | 9.134 | 9.131 | 11.277 | 90.6 | 235.1 | 2.77 | −774 |


QH2 in Pnma (No. 62): Q = Mg, Ca, Sr and Ba (±5 kJ/mol per atom)

MgH2: a 5.226 Å; b 3.107 Å; c 5.940 Å; volume per formula unit 24.1 Å³; Q–H distance 1.96 Å; formation energy -48 kJ/mol. CaH2: a 5.875 Å; b 3.541 Å; c 6.731 Å; volume per formula unit 35.0 Å³; Q–H distance 2.23 Å; formation energy -184 kJ/mol. SrH2: a 6.304 Å; b 3.809 Å; c 7.242 Å; volume per formula unit 43.5 Å³; Q–H distance 2.40 Å; formation energy -185 kJ/mol. BaH2: a 6.748 Å; b 4.101 Å; c 7.785 Å; volume per formula unit 53.9 Å³; Q–H distance 2.58 Å; formation energy -177 kJ/mol.


QHg2In in Fm-3m (No. 225): Q = Ca, Sr and Ba (±0.05 eV per atom)

| compound | a (Å) | volume per formula unit (Å³) | Q–Hg distance (Å) | formation energy from the elements (eV per formula unit) |
| --- | --- | --- | --- | --- |
| CaHg2In | 7.220 | 94.1 | 3.13 | -1.79 |
| SrHg2In | 7.417 | 102.0 | 3.21 | -1.93 |
| BaHg2In | 7.646 | 111.7 | 3.31 | -2.02 |


EHgO2 in R-3m (No. 166): E = Ca, Sr and Ba (±0.03 eV/atom)

{"compound": "CaHgO2", "a (Å)": "3.571", "c (Å)": "18.605", "E–O distance (Å)": "2.36", "energy of formation (eV/atom)": "-1.976"}
{"compound": "SrHgO2", "a (Å)": "3.816", "c (Å)": "18.959", "E–O distance (Å)": "2.51", "energy of formation (eV/atom)": "-1.915"}
{"compound": "BaHgO2", "a (Å)": "4.096", "c (Å)": "19.323", "E–O distance (Å)": "2.68", "energy of formation (eV/atom)": "-1.842"}
>>>

Jeong-Rae KWAK (SNU)
“The Formation of the Historical Recognition and Media Disclosure about Dislocated North Koreans in South Korea”

Sungmin LEE (SNU)
“Characteristics of a Missionary Radio in the Cold War Era: Focusing on CBS (Christian Broadcasting System), 1954~1960”

“Raising the Flag on Iwo Jima: Image, Reproduction, Difference”